Input.
## Calculated conformers (isolated molecules, atoms numbered as in the SMILES, hydrogens last, from a machine-learned potential, ±0.4 kJ/mol)

### C1CC[C@@H]2OCC[C@@H]2OC1

conformer: shape; energy above the lowest (kJ/mol)
- 1: differs in other angles; 0.0
- 2: differs in other angles; 6.5
- 3: differs in other angles; 11.8
- 4: differs in other angles; 22.5
- 5: differs in other angles; 23.4

### C1CC[C@@H]2OCC[C@H]2OC1

- 1: differs in other angles; 0.0
- 2: differs in other angles; 3.8
- 3: differs in other angles; 22.9

### CO[C@@H]1CC[C@@H](C(C)=O)[C@H](OC(C)=O)C1

conformer: shape | energy above the lowest (kJ/mol)
- 1: C1-O2-C3-C4 -167°; C5-C6-C7-C8 -102°; C6-C10-O11-C12 157°; C10-O11-C12-C13 -178°; O2 on C3 equatorial; C7 on C6 equatorial; O11 on C10 equatorial | 0.0
- 2: C1-O2-C3-C4 -166°; C5-C6-C7-C8 -116°; C6-C10-O11-C12 158°; C10-O11-C12-C13 -180°; O2 on C3 equatorial; C7 on C6 equatorial; O11 on C10 equatorial | 0.2
- 3: C1-O2-C3-C4 -73°; C5-C6-C7-C8 -99°; C6-C10-O11-C12 155°; C10-O11-C12-C13 -177°; O2 on C3 equatorial; C7 on C6 equatorial; O11 on C10 equatorial | 1.4
- 4: C1-O2-C3-C4 -168°; C5-C6-C7-C8 40°; C6-C10-O11-C12 91°; C10-O11-C12-C13 -173°; O2 on C3 equatorial; C7 on C6 equatorial; O11 on C10 equatorial | 2.5
- 5: C1-O2-C3-C4 67°; C5-C6-C7-C8 -116°; C6-C10-O11-C12 157°; C10-O11-C12-C13 -179°; O2 on C3 equatorial; C7 on C6 equatorial; O11 on C10 equatorial | 10.7

### CO[C@@H]1CC[C@H](C(C)=O)[C@@H](OC(C)=O)C1

- 1: C1-O2-C3-C4 -68°; C5-C6-C7-C8 117°; C6-C10-O11-C12 -158°; C10-O11-C12-C13 177°; O2 on C3 axial; C7 on C6 equatorial; O11 on C10 equatorial | 0.0
- 2: C1-O2-C3-C4 -70°; C5-C6-C7-C8 97°; C6-C10-O11-C12 -157°; C10-O11-C12-C13 178°; O2 on C3 axial; C7 on C6 equatorial; O11 on C10 equatorial | 0.0
- 3: C1-O2-C3-C4 -65°; C5-C6-C7-C8 -169°; C6-C10-O11-C12 -80°; C10-O11-C12-C13 -178° | 9.8
- 4: C1-O2-C3-C4 -173°; C5-C6-C7-C8 98°; C6-C10-O11-C12 -73°; C10-O11-C12-C13 -179° | 16.2
- 5: C1-O2-C3-C4 -173°; C5-C6-C7-C8 62°; C6-C10-O11-C12 -159°; C10-O11-C12-C13 179° | 20.6

### C=CCN/C=C/O

- 1: C1-C2-C3-N4 119°; C2-C3-N4-C5 -178°; C3-N4-C5-C6 -9°; C5-C6-O7-H16 0° | 0.0
- 2: C1-C2-C3-N4 -123°; C2-C3-N4-C5 -175°; C3-N4-C5-C6 -123°; C5-C6-O7-H16 1° | 3.1
- 3: C1-C2-C3-N4 10°; C2-C3-N4-C5 178°; C3-N4-C5-C6 10°; C5-C6-O7-H16 -146° | 4.2
- 4: C1-C2-C3-N4 8°; C2-C3-N4-C5 -176°; C3-N4-C5-C6 -122°; C5-C6-O7-H16 1° | 4.6
- 5: C1-C2-C3-N4 124°; C2-C3-N4-C5 71°; C3-N4-C5-C6 12°; C5-C6-O7-H16 -3° | 4.9

### CC(=O)N[C@@H](Cl)Cc1ccc(C(F)(F)F)cc1

- 1: C1-C2-N4-C5 -169°; C2-N4-C5-Cl6 86°; N4-C5-C7-C8 -51°; C5-C7-C8-C9 -87°; C10-C11-C12-F13 121° | 0.0
- 2: C1-C2-N4-C5 -171°; C2-N4-C5-Cl6 89°; N4-C5-C7-C8 -52°; C5-C7-C8-C9 -88°; C10-C11-C12-F13 145° | 0.1
- 3: C1-C2-N4-C5 177°; C2-N4-C5-Cl6 153°; N4-C5-C7-C8 -53°; C5-C7-C8-C9 89°; C10-C11-C12-F13 -83° | 5.4
- 4: C1-C2-N4-C5 178°; C2-N4-C5-Cl6 157°; N4-C5-C7-C8 -52°; C5-C7-C8-C9 90°; C10-C11-C12-F13 -99° | 5.5
- 5: C1-C2-N4-C5 173°; C2-N4-C5-Cl6 162°; N4-C5-C7-C8 -50°; C5-C7-C8-C9 90°; C10-C11-C12-F13 33° | 5.8


Exchange of bromine for chlorine with Cl by substituent, calculated (isolated molecules, 298.15 K, ±0.6 kcal/mol)

{"substituent": "methyl", "molecule": "CC(Br)CCC(=O)O", "product": "CC(Cl)CCC(=O)O + Br", "reaction_enthalpy_kcal_per_mol": 1.8}
{"substituent": "isopropyl", "molecule": "CC(C)C(Br)CCC(=O)O", "product": "CC(C)C(Cl)CCC(=O)O + Br", "reaction_enthalpy_kcal_per_mol": 1.9}

To do.
Count the lines before this that hold "for".

Result.
4

The Name Of The Wind

When you think about it, names do have power.

I don't mean in the magical sense, as is common in so many fantasy universes, though that would be pretty cool as well.

I mean in the sense that when you correctly identify and label something, using that name can inspire all sorts of thoughts and feelings in the minds of the people that hear it.

The ability to leverage that power is an important skill to have if you plan on leading or directly people in any way.

As a bonus, naming is an opportunity to have a little bit of fun as well.

Words Are Pale Shadows Of Forgotten Names

Back in January 2023, in my post about project management, I briefly talked about naming, saying that the name of the project was the most important part.

It's not of course, I was being facetious.

But while the name of something might not be the most important element, it is important all the same.

Creating a good name for something is all about providing an identity. Something that people can use as a reference point and that you can use as the foundation for shared understanding.

A good name is unique, memorable, and ideally, descriptive. Descriptive in the sense that the name itself might be enough to tell at least part of the story about what it is that is being identified.

Names don't have to be descriptive; it just helps. Abstract names with no pre-existing meaning are fine, but they require more effort to entrench into the minds of those that you are trying to communicate with. Establishing an abstract name for something is often an exercise in branding.

Think about Apple. The name Apple doesn't really mean anything in isolation, but I bet that the moment you read that word, you thought of Apple devices and computers and all sorts of related things. A lot of people have spent an incredible amount of effort binding that particular name with the meaning they want it to have.

And they succeeded.

That is the power of names.

Everyone Tells A Story About Themselves

The famous Domain Driven Design book by Eric Evans takes naming a step further, introducing the concept of ubiquitous language.

The ubiquitous language is the set of clearly named concepts and operations that fall within a bounded context. It provides a shared vocabulary that people can use to talk about things in an aligned way.

My main exposure to the concept is within the boundary of creating and maintaining software, as having an appropriate ubiquitous language can help a group of disparate stakeholders (i.e. developers, managers, product representatives, customers, etc) create something valuable.

From my experience, not having something like this can be dangerous, as it leads to misalignment. This in turn increases the chances of bugs in the software or misinterpreted requirements, dramatically decreasing the effectiveness of the resulting solution.

Sometimes a language will arise organically, as people start talking about things and naturally put names to them.

But that's definitely the exception rather than the rule.

Most of the time, if you're interested in naming things consistently or going a step further and introducing a structured and well-organised language, you'll have to accept that it's going to take a significant amount of effort.

Like Using A Pencil To Draw A Picture Of Itself

Naming, whether it be in its raw form, or in the form of a ubiquitous language, is mostly a function of discipline.

Don't get me wrong, there is a creative aspect to it as well. An art to selecting the right words to describe things.

But for a name or a language to be effective, consistency is more important than the brilliance of whatever words were chosen to represent your concepts.

The more you refer to something in the same way, the more embedded that concept gets in the minds of the people who are interacting with it.

You need to use the name when talking about the subject, when writing anything down, in the user interfaces and hell, even in the resulting code. Everything has to be consistent.

This means you'll need to correct people if they start using some other identifier, preventing alternate names for things from getting loose and gaining strength of their own.

You'll also have to correct people if they use a name incorrectly, because dilution of the meaning will weaken the name for its intended usage.

People will think you're being pedantic, and honestly, they are probably right, but it's the price you pay if you want a name to stick.

Speaking of which, there is another downside of naming other than the effort and discipline required to establish and maintain it.

Naming is a limitation. It constrains a concept or set of concepts, making it far easier to make the decision that something else, something that doesn't fit in the box, is of no concern.

That can be beneficial, but it can also be detrimental, especially if the name has been chosen poorly.

We Become What We Pretend To Be

Honestly, naming is probably something that is far more important to me than it is to other people.

I have a very structured mind. I like to draw boxes and create boundaries around things. It helps me to understand, and it helps me to operate.

I struggle the most when things are vague or lack clarity and effective naming helps me to mitigate that.

Not everyone is like me.

Some people thrive in chaos. I don't know how they do it, but they do it all the same.

Such people still benefit from the presence of names, but they struggle with the effort required to establish them and the discipline required to maintain them.

That's okay though, as their brand of chaos is beneficial in other ways.

At least I assume so.